Twenty-seventh Meeting

Summary record of the 33rd meeting

Held at Headquarters, New York, on Thursday, 4 September 2008, at 10 a.m.

Temporary Chairperson: Mr. Mbaidjol (Representative of the Secretary-General)

Chair person: Mr. Cancela (Uruguay)


Opening of the Meeting by the representative of the Secretary-General

Election of the Chairperson

Adoption of the agenda

Election of other officers

[a data listing, not part of this text]
Na3ACl6, A = Nd, Sm, Dy and Er, space group Fm-3m (No. 225) (computed, machine-learned potential, ±0.7 kcal/mol per atom)

| compound | a (Å) | A–Cl distance (Å) | energy of formation (kcal/mol) |
| --- | --- | --- | --- |
| Na3NdCl6 | 10.630 | 2.67 | -495 |
| Na3SmCl6 | 10.576 | 2.65 | -496 |
| Na3DyCl6 | 10.472 | 2.60 | -502 |
| Na3ErCl6 | 10.429 | 2.58 | -505 |


Na3M, M = Mo, Tc, Ru and Rh, space group I4/mmm (No. 139) (±1.2 kcal/mol per atom)

compound,a (Å),c (Å),volume per formula unit (Å³),energy of formation (kcal/mol)
Na3Mo,4.915,9.780,118.1,100
Na3Tc,4.677,9.747,106.6,98
Na3Ru,4.539,9.224,95.0,86
Na3Rh,4.551,8.428,87.3,42


Na3T, T = Cr, Mo and W, space group I4/mmm (No. 139) (±5 kJ/mol per atom)

compound  a (Å)  c (Å)  formation energy (kJ/mol)
Na3Cr     4.949  9.627  197
Na3Mo     4.915  9.780  418
Na3W      4.875  9.615  534
Back to the text.

Election, in accordance with articles 28 to 32 of the International Covenant on Civil and Political Rights, of nine members of the Human Rights Committee to replace those whose terms are due to expire on 31 December 2008

The meeting was called to order at 10.35 a.m.

Opening of the Meeting by the representative of the Secretary-General

1.The Temporary Chairperson said that since the twenty-sixth Meeting of the States Parties, Andorra, Bahrain, Maldives, Montenegro and Samoa had become parties to the Covenant; Albania, Andorra, Maldives, Moldova and Turkey had become parties to the Optional Protocol; and Albania, Andorra, France, Honduras, Mexico, Moldova, the Philippines and Ukraine had become parties to the Second Optional Protocol. Finally, following Papua New Guinea’s accession on 21 July 2008, the Covenant would enter into force in that country on 21 October 2008, bringing the total number of States parties to the Covenant to 162, of which 111 were also parties to the Optional Protocol and 67 to the Second Optional Protocol.

2.The consideration of initial and periodic reports submitted by States parties under article 40 of the Covenant was an essential tool in fostering an informed and productive dialogue between members of the Human Rights Committee and State party delegations. Since 2006, the Committee had considered 23 reports submitted by States parties and had adopted concluding observations on those reports. It had also reviewed the implementation of the Covenant in two States parties in the absence of a report, following the procedure adopted in 2001 to deal with States parties that failed to comply with their reporting obligations under article 40 of the Covenant. The Committee’s procedure for following up on concluding observations, initiated in 2001, had been further developed and the majority of States parties had provided the Committee with timely follow-up information.

3.Since the entry into force of the Optional Protocol to the Covenant, a total of 1,799 communications had been registered; since September 2006, the Committee had adopted Views on 88 communications under the Optional Protocol procedure, and had declared 15 communications admissible and 55 inadmissible. The consideration of 33 communications had been discontinued. Through its Special Rapporteur for follow-up on Views, the Committee had continued to seek to ensure implementation of its Views by arranging meetings with representatives of States parties that either had not responded or had given unsatisfactory replies to the Committee’s request for information about the measures taken to give effect to its Views.

4.The Committee’s workload under article 40 of the Covenant and the Optional Protocol had continued to grow, with 22 initial or periodic reports and 409 communications currently awaiting consideration. The Committee was considering special measures to remedy the situation, such as lengthening one of its sessions.

5.The Committee had adopted a revised general comment (No. 32) on article 14 of the Covenant at its ninetieth session, held in July 2007, and was currently working on a revised general comment (No. 33) on States parties’ obligations under the Optional Protocol.

6.The Committee had continued to contribute to the discussion prompted by the Secretary-General’s call for the streamlining and reform of the treaty reporting system and viewed favourably ongoing efforts to harmonize the treaty bodies’ working methods. Its Chairperson and representatives had participated in all consultative processes in that regard, in particular the sixth and seventh inter-committee meetings held, respectively, in June 2007 and June 2008. The Committee had also decided to revise its reporting guidelines in order to ensure their compatibility with the guidelines on a common core document, as contained in the harmonized guidelines on reporting under the international human rights treaties (HRI/MC/2006/3 and Corr.1).

7.In October 2008, the Committee was scheduled to discuss its relationship with the Human Rights Council and the development of procedures and guidelines for enhanced cooperation with special procedures mandate holders, in particular with a view to developing effective approaches to the universal periodic review mechanism.

Election of the Chairperson

8.Mr. Ciorobea (Romania) nominated Mr. Cancela (Uruguay) for the office of Chairperson.

9. Mr. Cancela ( Uruguay ) was elected Chairperson by acclamation.

10. Mr. Cancela ( Uruguay ) took the Chair.

Adoption of the agenda (CCPR/SP/70)

11. The agenda was adopted.

12.The Chairperson drew attention to rules 2 and 3 of the rules of procedure (CCPR/SP/2/Rev.1). Rule 2 provided that the credentials of representatives and the names of delegation members should be submitted to the Secretary-General not later than one week before a Meeting, and that such credentials should be issued by the Head of State or Government or by the Minister for Foreign Affairs. The content of that rule had been communicated to States parties by the Secretary-General in his note of 4 August 2008, but a number of States parties had not yet submitted credentials. He urged the representatives in question to ensure that their credentials were submitted to the Secretary-General as soon as possible and suggested that, in accordance with rule 3, the States parties in question should be entitled provisionally to participate in the Meeting.

13. It was so decided.

Election of other officers

14.The Chairperson said that Mr. Hreggvidsson (Iceland), Ms. Kopicová (Czech Republic) and Mr. Nsengimana (Rwanda) had been nominated for the office of Vice-Chairperson.

15.Mr. Hreggvidsson ( Iceland ) , Ms. Kopicová ( Czech Republic ) and Mr. Nsengimana ( Rwanda ) were elected Vice-Chairpersons by acclamation.

Election, in accordance with articles 28 to 32 of the International Covenant on Civil and Political Rights, of nine members of the Human Rights Committee to replace those whose terms are due to expire on 31 December 2008 (CCPR/SP/71 and Add.1, 2, 3, 4 and 5)

16.The Chairperson drew attention to the particulars of candidates nominated by States parties to fill the nine vacancies on the Human Rights Committee (CCPR/SP/71 and Add.1, 3 and 4) and informed the States parties of the withdrawal of two nominations (CCPR/SP/71/Add.2 and 5). Accordingly, there were 15 candidates for the nine vacancies. He also drew attention to the voting procedure and other relevant provisions of articles 30 and 31 of the Covenant.

17.He invited representatives to elect by secret ballot nine members of the Human Rights Committee.

18. At the invitation of the Chairperson, Mr. Pugliese ( Italy ), Mr. Dodo ( Nigeria ) , Mr. Chernenko ( Russian Federation ) and Mr. Çobanoğlu ( Turkey ) acted as tellers.

19.Mr. Daou (Mali), speaking on a point of order, said that the document bearing the symbol CCPR/SP/71 contained an incomplete list of candidates. The list should have been updated, as it would have put all candidates on an equal footing.

20.The Chairperson thanked the representative of Mali for his comment and said it would be taken into account in the future.

21. A vote was taken by secret ballot.

Number of ballot papers:157Number of valid ballots:157Number of representatives voting:157Required majority:79Number of votes obtained:Mr. O’Flaherty (Ireland)136Mr. Lallah (Mauritius)117Mr. Ayat (Morocco)115Mr. Thelin (Sweden)115Mr. Salvioli (Argentina)114Mr. Fathalla (Egypt)111Sir Nigel Rodley (United Kingdom)94Mr. Rivas Posada (Colombia)93Mr. Bouzid (Algeria)86Mr. Bousso (Senegal)80Mr. Glélé-Ahanhanzo (Benin)79Mr. Johnson López (Ecuador)77Mr. Fayad (Lebanon)60Mr. Konaté (Mali)35Mr. Nouhou Hamani (Niger)35

22. Having obtained the required majority and the largest number of votes, Mr. Ayat (Morocco), Mr. Bouzid (Algeria), Mr. Fathalla (Egypt), Mr. Lallah (Mauritius), Mr. O’Flaherty (Ireland), Mr. Rivas Posada (Colombia), Sir Nigel Rodley (United Kingdom), Mr. Salvioli (Argentina) and Mr. Thelin (Sweden ) were elected members of the Human Rights Committee.

The meeting rose at 12.45 p.m.